SERIES! Revival Through Persecution, P1

“You, however, have followed my teaching, my conduct, my aim in life, my faith, my patience, my love, my steadfastness,  my persecutions and sufferings that happened to me at Antioch, at Iconium, and at Lystra—which persecutions I endured; yet from them all the Lord rescued me. Indeed, all who desire to live a godly life in Christ Jesus will be persecuted.” (2 Timothy 3:10-12, ESV)

After seeing what comes out of people via social media and personal conversations over the last several weeks and months, it’s no question that there is a great deal of fear in the Church. Fear of the future– specifically brought on by the current polarized political climate of the United States. I’ve had countless conversations with fellow believers discussing what we see unfolding before our very eyes. Regardless of where on the political spectrum you fall, it is very plain to see that we as a country are moving in a direction where we may begin to see the Church slowly stripped of its rights and freedoms. 

We’re living in a time where Christian imperatives are becoming labeled as hate speech, and being attacked or even criminalized in some areas. Biblical teachings such as the sanctity of unborn lives, the exclusivity of the Gospel, what the Bible teaches on gender roles and family structure, the fact that Christ is Lord– NOT Cesar– that Jesus is the only provision for salvation, and that there is only one human race. This harshness towards biblical Christianty has naturally driven a great deal of  believers to fear; a fear that reveals a lot about the condition of the 21st century American Church. 

One of the biggest problems is that we have an entire country’s worth of believers that have come to take for granted things that were never promised to them in scripture. American liberties such as the right to assemble, freedom of religion, freedom of speech, right to bear arms, etc–  the parts of their lives that thus far have been protected by the American Constitution. We’ve grown up in a society where we haven’t even had the opportunity to face some of the things that the Bible tells us to be ready for. Things such as persecution, torture, martyrdom, starvation, and enslavement as is common in many parts of Asia, Africa and Europe. 

Next comes a data listing. The article continues afterwards.
+++
# Relaxed crystal structure (calculated, machine-learned potential, ±5 kJ/mol per atom)

### LiSmSn
Space group P6_3mc (No. 186), 24 atoms in the conventional cell
Cell: a = 9.337 Å, c = 7.527 Å
Li ×6 at 0.1667 0.3334 0.2114; neighbours 4 Sn at 2.70–3.31 Å, 6 Sm at 3.12–3.47 Å
Li ×2 at 0.3333 0.6667 0.8253; neighbours 4 Sn at 2.72–3.08 Å, 6 Sm at 3.19–3.47 Å
Sm ×6 at 0.5120 0.0241 0.0052; neighbours 6 Li at 3.19–3.47 Å, 6 Sn at 3.22–3.37 Å, 6 Sm at 3.78–4.67 Å
Sm ×2 at 0.0000 0.0000 0.0023; neighbours 6 Li at 3.12–3.47 Å, 6 Sn at 3.20–3.38 Å, 8 Sm at 3.76–4.67 Å
Sn ×6 at 0.1667 0.3334 0.7722; neighbours 4 Li at 2.72–3.31 Å, 6 Sm at 3.20–3.38 Å
Sn ×2 at 0.3333 0.6667 0.2349; neighbours 4 Li at 2.70–3.08 Å, 6 Sm at 3.22–3.37 Å
Volume 71.0 Å³ per formula unit, formation energy −220 kJ/mol
+++
-- end --

Thanks to our freedom, we have been allowed by law to assemble freely, to speak and preach freely, to have different ideas from secular society. As some of us may start to feel the government– and culture in general– impeding on some of these rights, it’s clear to see how much we lean on our assumptions that they’ll always be there especially as we’re figuring out they may not always be. Our problem is when we take for granted things that were never promised to us in scripture– provisions that were never scriptural– things like certain amendments of the Constitution and treat them as if they are the promises of God. 

Pasted in at this point: numbers from a calculation
____________
KF with fluorides of the lanthanides (computed, machine-learned potential, ±0.04 eV)

element,reaction,energy per formula unit of product (eV),change in volume (%)
La,LaF3 + KF -> KLaF4,-0.23,2.6
Ce,CeF3 + KF -> KCeF4,-0.28,2.1
Pr,PrF3 + KF -> KPrF4,-0.28,1.9
Nd,NdF3 + KF -> KNdF4,-0.30,1.7
Sm,SmF3 + KF -> KSmF4,-0.33,-1.4
Eu,EuF3 + KF -> KEuF4,-0.31,-1.6
Ho,HoF3 + KF -> KHoF4,-0.31,13.3
Er,ErF3 + KF -> KErF4,-0.34,13.0


TlF3 with fluorides of the alkali metals (±4 kJ/mol)

element  reaction              energy per formula unit of product (kJ/mol)  change in volume (%)
K        KF + TlF3 -> KTlF4    −57                                          8.7
Rb       RbF + TlF3 -> RbTlF4  −61                                          14.6
Cs       CsF + TlF3 -> CsTlF4  −71                                          13.4


KF with fluorides of the lanthanides (±10 kJ/mol)

- Tb: reaction 3 TbF3 + KF -> KTb3F10, reaction energy per formula unit formed -29 kJ/mol, change in volume 7.2 %
- Dy: reaction 3 DyF3 + KF -> KDy3F10, reaction energy per formula unit formed -44 kJ/mol, change in volume 6.9 %
- Ho: reaction 3 HoF3 + KF -> KHo3F10, reaction energy per formula unit formed -50 kJ/mol, change in volume 6.5 %
- Er: reaction 3 ErF3 + KF -> KEr3F10, reaction energy per formula unit formed -56 kJ/mol, change in volume 6.2 %
- Yb: reaction 3 YbF3 + KF -> KYb3F10, reaction energy per formula unit formed -65 kJ/mol, change in volume 4.7 %
- Lu: reaction 3 LuF3 + KF -> KLu3F10, reaction energy per formula unit formed -116 kJ/mol, change in volume 8.1 %


CoF3 with fluorides of the alkali metals (±1 kcal/mol)

Li: reaction LiF + CoF3 → LiCoF4; energy per formula unit of product -4 kcal/mol. Na: reaction NaF + CoF3 → NaCoF4; energy per formula unit of product -10 kcal/mol. K: reaction KF + CoF3 → KCoF4; energy per formula unit of product -17 kcal/mol. Cs: reaction CsF + CoF3 → CsCoF4; energy per formula unit of product -23 kcal/mol.


Average voltages against Al, lowest structures at 0 K (±0.12 V)

composition without Al  step                    Al per unit of it  voltage against Al metal (V)
Ba2V2F11                Ba2V2F11 to Ba2AlV2F11  0 to 1             2.20
CrF5                    CrF5 to AlCrF5          0 to 1             3.71
VF5                     VF5 to AlVF5            0 to 1             2.89


BaF2 with fluorides of group 13 (±1.2 kcal/mol)

- Al: reaction AlF3 + BaF2 ⟶ BaAlF5, energy per formula unit of product -10 kcal/mol
- Ga: reaction GaF3 + BaF2 ⟶ BaGaF5, energy per formula unit of product -12 kcal/mol
- In: reaction InF3 + BaF2 ⟶ BaInF5, energy per formula unit of product -6 kcal/mol


RbF with fluorides of the 3d metals (±0.8 kcal/mol)

element: Mn, Fe, Co, Ni, Cu, Zn
reaction: MnF2 + RbF ⟶ RbMnF3, FeF2 + RbF ⟶ RbFeF3, CoF2 + RbF ⟶ RbCoF3, NiF2 + RbF ⟶ RbNiF3, CuF2 + RbF ⟶ RbCuF3, ZnF2 + RbF ⟶ RbZnF3
reaction energy per formula unit formed (kcal/mol): -14, -13, -12, -12, -14, -12


ScF3 with fluorides of the alkali metals (±1 kcal/mol)

| element | reaction | reaction energy per formula unit formed (kcal/mol) |
| --- | --- | --- |
| Li | LiF + ScF3 -> LiScF4 | -1 |
| K | KF + ScF3 -> KScF4 | -10 |
| Rb | RbF + ScF3 -> RbScF4 | -13 |


Relaxed crystal structure (calculated, from a machine-learned potential, ±0.7 kcal/mol per atom)

### MgMoW2Te2Se2S2
Space group P3m1 (No. 156), 10 atoms in the conventional cell
Cell: a = 3.318 Å, c = 22.230 Å
Mg ×1 at 0.0000 0.0000 0.8702; neighbours 1 S at 2.66 Å, 1 Te at 3.14 Å
____________
-- end --

When we put our faith (which was meant for Christ alone) in the promises and laws of man, we are sure to be crushed. Many have taken their liberties, and subconsciously elevated them to a level that only scripture holds, and at times, hold tighter to the promises of our American forefathers than the promises of our Heavenly Father. So as Christians, though we may see things that seem unconstitutional, we should never react to the removal of freedoms as if it were unbiblical. In fact, Jesus tells us in John 16 (among many other verses) that we will face tribulations. 2 Timothy tells us “everyone who wants to live a godly life in Christ Jesus will be persecuted”. 

Persecution is the world’s natural reaction to Christ and Christ within you. Persecution is not a sign that God has left you but rather it is the confirmation that He is WITH you. The proof that God is watching out for us is not that we live freely in America, but rather that we are clearly set apart from the rest of the world. Now I’m certainly not saying that we should hope or pray for our rights to be taken. We praise and thank God for our freedoms. I’m simply saying that how we react to it, and how tightly we cling to the Constitution over the Bible shows a great deal about where our faith lies. 

We should never react to the removal of civil rights as if it were God’s very promises being taken from us. We as a people have become so comfortable with and dependent on our freedoms and liberties that we can become unwilling to follow and pursue the things that Jesus promised and called us into. We react as if it is the very law of God being broken, when in reality it is only us stepping into the very things that God told us to be prepared for. When we treat the words of men, and come to depend on the words of men more than the very words of Christ, this is idolatry. This is subconscious idolatry that we’ve become numb to because we’ve grown up for so long being told how life ought to be in America. 

Next comes a table of results. The piece continues afterwards.
'''
Crystal structures (calculated, from a machine-learned potential, ±5 kJ/mol per atom)

MnH7C4N3O7
Space group P2_1/c (No. 14), 88 atoms in the conventional cell
Cell: a = 10.635 Å, b = 6.645 Å, c = 13.910 Å, β = 120.08 °
Mn ×4 at 0.7185 0.8138 0.5501
H ×4 at 0.6107 0.3867 0.8908
H ×4 at 0.5627 0.1586 0.6101
H ×4 at 0.5169 0.8180 0.8556
H ×4 at 0.6372 0.4421 0.5821
H ×4 at 0.7762 0.4730 0.6938
H ×4 at 0.9553 0.8620 0.7928
H ×4 at 0.2390 0.8134 0.5119
C ×4 at 0.8056 0.8373 0.8527
C ×4 at 0.0374 0.8341 0.6281
C ×4 at 0.6662 0.8989 0.7520
C ×4 at 0.9688 0.7584 0.5111
N ×4 at 0.0392 0.7727 0.9565
N ×4 at 0.9340 0.8345 0.8563
N ×4 at 0.8245 0.7796 0.9504
O ×4 at 0.6737 0.3888 0.9712
O ×4 at 0.1691 0.8697 0.6788
O ×4 at 0.6784 0.9550 0.6700
O ×4 at 0.9489 0.8575 0.6636
O ×4 at 0.5042 0.7736 0.9178
O ×4 at 0.7269 0.5191 0.6161
O ×4 at 0.5522 0.8951 0.7554
Volume 212.7 Å³ per formula unit, formation energy -1915 kJ/mol

MnH7C3NO6
Space group C2 (No. 5), 72 atoms in the conventional cell
Cell: a = 12.363 Å, b = 7.441 Å, c = 8.549 Å, β = 91.48 °
Mn ×4 at 0.3295 0.9930 0.7497
H ×4 at 0.2160 0.8036 0.0285
H ×2 at 0.5000 0.9121 0.0000
H ×4 at 0.7719 0.1707 0.5444
H ×2 at 0.5000 0.0754 0.5000
H ×4 at 0.4363 0.5649 0.8308
H ×4 at 0.0600 0.9871 0.7881
H ×4 at 0.5527 0.3973 0.3002
H ×4 at 0.5139 0.6102 0.3383
C ×4 at 0.2856 0.7155 0.0101
C ×2 at 0.5000 0.0597 0.0000
C ×4 at 0.7081 0.2677 0.5131
C ×2 at 0.5000 0.9281 0.5000
N ×4 at 0.9836 0.0113 0.7451
O ×4 at 0.3441 0.7491 0.8952
O ×4 at 0.4445 0.1376 0.8953
O ×4 at 0.1987 0.0874 0.8963
O ×4 at 0.6516 0.2344 0.3917
O ×4 at 0.5554 0.8493 0.3995
O ×4 at 0.8035 0.9028 0.4014
Volume 196.5 Å³ per formula unit, formation energy -1750 kJ/mol

MnH12C8N2S2O2
Space group P-1 (No. 2), 27 atoms in the conventional cell
Cell: a = 5.759 Å, b = 7.650 Å, c = 7.765 Å, α = 108.95 °, β = 98.82 °, γ = 97.35 °
Mn ×1 at 0.5000 0.5000 0.5000
H ×2 at 0.8971 0.2382 0.5758
H ×2 at 0.9609 0.2792 0.8189
H ×2 at 0.8821 0.0464 0.6617
H ×2 at 0.4815 0.9459 0.7528
H ×2 at 0.6182 0.1420 0.9514
H ×2 at 0.3191 0.1288 0.8358
C ×2 at 0.9214 0.3540 0.2803
C ×2 at 0.5934 0.1917 0.6960
C ×2 at 0.8494 0.1888 0.6842
C ×2 at 0.4943 0.0976 0.8173
S ×2 at 0.8404 0.7015 0.7997
N ×2 at 0.7499 0.3917 0.3366
O ×2 at 0.4656 0.2656 0.6101
Volume 313.9 Å³ per formula unit, formation energy -748 kJ/mol

MnH30C6N6Se5
Space group Pnna (No. 52), 192 atoms in the conventional cell
Cell: a = 20.152 Å, b = 11.903 Å, c = 8.456 Å
Mn ×4 at 0.9223 0.2500 0.2500
H ×8 at 0.0648 0.3308 0.0676
H ×8 at 0.8263 0.3375 0.4590
H ×8 at 0.9165 0.4424 0.0586
H ×8 at 0.0324 0.1360 0.1274
H ×8 at 0.9767 0.4621 0.1830
H ×8 at 0.9025 0.5126 0.3917
H ×8 at 0.7459 0.2098 0.5179
H ×8 at 0.8014 0.0985 0.4833
H ×8 at 0.0792 0.2348 0.9117
H ×8 at 0.7671 0.1732 0.3212
H ×8 at 0.8357 0.4894 0.2611
H ×8 at 0.8679 0.2429 0.5493
H ×8 at 0.9763 0.1417 0.9910
H ×8 at 0.0081 0.3231 0.9092
H ×8 at 0.8912 0.6011 0.2252
C ×8 at 0.8875 0.5147 0.2677
C ×8 at 0.7861 0.1811 0.4414
C ×8 at 0.0408 0.2736 0.9847
Se ×8 at 0.6680 0.4207 0.7131
Se ×8 at 0.5889 0.5610 0.7528
Se ×4 at 0.7500 0.5000 0.5514
N ×8 at 0.9285 0.4360 0.1758
N ×8 at 0.0011 0.1903 0.0714
N ×8 at 0.8437 0.2578 0.4455
Volume 507.1 Å³ per formula unit, formation energy -1031 kJ/mol


Relaxed crystal structures (calculated, from a machine-learned potential, ±1.2 kcal/mol per atom)

### Sr2LuNbO6
Space group Fm-3m (No. 225), 40 atoms in the conventional cell
Cell: a = 8.230 Å
Sr ×8 at 0.2500 0.2500 0.2500
Lu ×4 at 0.5000 0.0000 0.0000
'''
-- end --

But Jesus never guarantees us civil liberty, but he does guarantee affliction and persecution, which He endured– and we ought to– for His glory. Will we be up in arms, or will we simply trust him?  

For the next couple weeks, we’ll be diving into what that means and what it looks like to follow Jesus in times of persecution; and what it looks like to begin depending on Christ again rather than a country, party, or our liberties. 

Samuel Wente

Samuel Wente is the Associate Pastor at First Christian Church of Richlands. He occasionally contributes a devotion for Soul Deep and shares his deep heart for God’s Word. Samuel is also the loving husband of Cortney Wente!

SERIES! Revival Through Persecution, P2: Strengthening the Church With Loss


Modern Psalms: I Could Never Want You on My Own